Maria Bamford, one of the most unique voices in stand-up comedy, has made a career talking about what’s not normally talked about in polite society. She made it a point to use her platform to destigmatize mental illness, to make it something people shouldn’t be ashamed to discuss. Now that her “mentals” are stable, Bamford wants to help people talk openly about money. Her opening salvo to this endeavor was the commencement speech she gave at the University of Minnesota last fall, in which she spent the entire time discussing how much she got paid for giving it.
That speech is the subject of the premiere episode of the second season of Good One, Vulture’s podcast about jokes and the people who tell them. Listen to the episode and read an excerpt from the transcript of the discussion below. Tune in to Good One every Monday on Apple Podcasts, or wherever you get your podcasts.
Why you decided you needed to be paid and how did you pick $20,000 as your initial offer?
Well I’m 46 years old. I did not have a fully funded retirement account. Our living expenses — including retirement — are what I pay myself from my company, Bamfoo Co., which is an S corp. It grosses $13,500 a month, which nets to $7,500 a month. In order for me to perform out of town — to make it worth my while and be able to pay a publicist and 17.5 percent off of the gross in manager and agent fees, to pay for hotel and travel — I need to make about 25 grand a month to pay myself and my employees. One of my employees is my friend Jackie Kashian. They didn’t have an opener situation for the speech, which means by choosing that gig I was missing out on an opportunity where I could play my employee. So I wouldn’t not only pay her but not pay myself. Obviously I’m more concerned with myself. [Laughs.] It also costs money to have my dogs taken care of. That’s $100 a day to be out of town to pay someone to take care of the dog. So those are the factors put in.
And there is just the principle of it.
Also, I think it’s important to get paid. I am an almost millionaire? A millionaire is beyond what you have in assets, so for example even if you own a house outright, the technical definition of a millionaire is someone has a million dollars in cash fluid assets. We have $700,000 in cash assets. My parents, who have just retired in Northern Minnesota have about $2.5 million in assets for retirement. What I’m trying to say is that for me to do a job for free is a bit grandiose. If the University of Minnesota is truly a nonprofit that’s struggling for money — and perhaps the College of Liberal Arts is, maybe they’re not getting any funding from the rest of the foundation, which I know is raising $600 million for a new athletic center — there is a lot of money.
I did some internet research and found out what commencement speakers who were not congressman or public servants are paid between 5 and 100 grand. I realize I am a public servant of some sort, but I’d also prefer to give my money to where I want to give it. Although University of Minnesota was a great place for me to attend and I’m glad I finished there, I’d rather give my money to homeless resources in my neighborhood or directly to the students which is what ended up happening.
Beyond this speech, from reading interviews with you, you seem to be really into money right now. Not in terms of “I want it, gimme, gimme,” but people’s relationship to it.
Obviously, on some level, it might be creepy or bragging, but on the other level everyone has different opinions about money, but they’re very strong. That’s very interesting to me, how strong it is. It’s something that people have such strong feelings about that isn’t spoken about.
[a data listing, not part of this page]
=====
## Computed conformers (isolated molecules, atoms numbered as in the SMILES, hydrogens last, machine-learned potential, ±0.1 kcal/mol)

### CN(/C=C/C1CCC1)CC1CCC1

{"conformer": "1", "shape": "C1-N2-C3-C4 8°; C3-C4-C5-C6 -127°; C1-N2-C9-C10 68°; N2-C9-C10-C11 -78°", "relative_energy_kcal_per_mol": 0.00}
{"conformer": "2", "shape": "C1-N2-C3-C4 -9°; C3-C4-C5-C6 123°; C1-N2-C9-C10 73°; N2-C9-C10-C11 64°", "relative_energy_kcal_per_mol": 0.54}
{"conformer": "3", "shape": "C1-N2-C3-C4 6°; C3-C4-C5-C6 129°; C1-N2-C9-C10 60°; N2-C9-C10-C11 71°", "relative_energy_kcal_per_mol": 0.70}
{"conformer": "4", "shape": "C1-N2-C3-C4 6°; C3-C4-C5-C6 -37°; C1-N2-C9-C10 66°; N2-C9-C10-C11 69°", "relative_energy_kcal_per_mol": 1.75}
{"conformer": "5", "shape": "C1-N2-C3-C4 5°; C3-C4-C5-C6 71°; C1-N2-C9-C10 70°; N2-C9-C10-C11 -74°", "relative_energy_kcal_per_mol": 2.09}

### CN(/C=C\C1CCC1)CCC(=O)O

{"conformer": "1", "shape": "C1-N2-C3-C4 -166°; C3-C4-C5-C6 143°; C1-N2-C9-C10 72°; N2-C9-C10-C11 59°; C9-C10-C11-O12 144°", "relative_energy_kcal_per_mol": 0.00}
{"conformer": "2", "shape": "C1-N2-C3-C4 -179°; C3-C4-C5-C6 98°; C1-N2-C9-C10 76°; N2-C9-C10-C11 177°; C9-C10-C11-O12 -9°", "relative_energy_kcal_per_mol": 0.97}
{"conformer": "3", "shape": "C1-N2-C3-C4 -1°; C3-C4-C5-C6 141°; C1-N2-C9-C10 -78°; N2-C9-C10-C11 80°; C9-C10-C11-O12 22°", "relative_energy_kcal_per_mol": 1.35}
{"conformer": "4", "shape": "C1-N2-C3-C4 -161°; C3-C4-C5-C6 168°; C1-N2-C9-C10 74°; N2-C9-C10-C11 -84°; C9-C10-C11-O12 -25°", "relative_energy_kcal_per_mol": 1.40}

### CN(/C=C/C1CCC1)CS(C)(=O)=O

{"conformer": "1", "shape": "C1-N2-C3-C4 1°; C3-C4-C5-C6 132°; C1-N2-C9-S10 70°; N2-C9-S10-C11 64°", "relative_energy_kcal_per_mol": 0.00}
{"conformer": "2", "shape": "C1-N2-C3-C4 169°; C3-C4-C5-C6 128°; C1-N2-C9-S10 94°; N2-C9-S10-C11 60°", "relative_energy_kcal_per_mol": 0.14}
{"conformer": "3", "shape": "C1-N2-C3-C4 -1°; C3-C4-C5-C6 -14°; C1-N2-C9-S10 -69°; N2-C9-S10-C11 -61°", "relative_energy_kcal_per_mol": 0.45}
{"conformer": "4", "shape": "C1-N2-C3-C4 -168°; C3-C4-C5-C6 -12°; C1-N2-C9-S10 72°; N2-C9-S10-C11 64°", "relative_energy_kcal_per_mol": 1.04}
{"conformer": "5", "shape": "C1-N2-C3-C4 169°; C3-C4-C5-C6 133°; C1-N2-C9-S10 95°; N2-C9-S10-C11 59°", "relative_energy_kcal_per_mol": 1.55}

### CN(/C=C\C1CCC1)C[S@@](C)=O

{"conformer": "1", "shape": "C1-N2-C3-C4 -156°; C3-C4-C5-C6 161°; C1-N2-C9-S10 70°; N2-C9-S10-C11 173°", "relative_energy_kcal_per_mol": 0.00}
{"conformer": "2", "shape": "C1-N2-C3-C4 -15°; C3-C4-C5-C6 -147°; C1-N2-C9-S10 76°; N2-C9-S10-C11 70°", "relative_energy_kcal_per_mol": 0.06}
{"conformer": "3", "shape": "C1-N2-C3-C4 -5°; C3-C4-C5-C6 108°; C1-N2-C9-S10 79°; N2-C9-S10-C11 -177°", "relative_energy_kcal_per_mol": 0.28}
{"conformer": "4", "shape": "C1-N2-C3-C4 166°; C3-C4-C5-C6 106°; C1-N2-C9-S10 69°; N2-C9-S10-C11 174°", "relative_energy_kcal_per_mol": 0.32}
{"conformer": "5", "shape": "C1-N2-C3-C4 -168°; C3-C4-C5-C6 156°; C1-N2-C9-S10 -64°; N2-C9-S10-C11 -53°", "relative_energy_kcal_per_mol": 0.94}

### CN(/C=C/[C@@H]1CO1)CB(O)O

{"conformer": "1", "shape": "C1-N2-C3-C4 -10°; C3-C4-C5-C6 -161°; C1-N2-C8-B9 75°; N2-C8-B9-O10 -161°; C8-B9-O10-H22 -177°", "relative_energy_kcal_per_mol": 0.00}
{"conformer": "2", "shape": "C1-N2-C3-C4 156°; C3-C4-C5-C6 -161°; C1-N2-C8-B9 -74°; N2-C8-B9-O10 151°; C8-B9-O10-H22 177°", "relative_energy_kcal_per_mol": 0.22}
=====
Why do you think it’s important to talk about it in public?
(a data listing from elsewhere)
## Bond strengths of CC(C)(C)C1CC(F)C(=O)O1 (computed, isolated molecules, 298.15 K, machine-learned potential, ±2 kJ/mol)

bond	radicals formed	bond dissociation enthalpy (kJ/mol)
C-F	CC(C)(C)C1C[CH]C(=O)O1 + fluorine atom, [F]	433
C-H	[CH2]C(C)(C)C1CC(F)C(=O)O1 + hydrogen atom, [H]	426
C-H	CC(C)(C)C1[CH]C(F)C(=O)O1 + hydrogen atom, [H]	416
C-H	CC(C)(C)[C]1CC(F)C(=O)O1 + hydrogen atom, [H]	403
C-H	CC(C)(C)C1C[C](F)C(=O)O1 + hydrogen atom, [H]	390
C-C	methyl radical, [CH3] + C[C](C)C1CC(F)C(=O)O1	368
C-C	tert-butyl radical, C[C](C)C + O=C1O[CH]CC1F	367

* * *

Calculated tautomeric equilibria (gas phase, 298.15 K, ±0.4 to 0.9 kcal/mol)

tautomer A,tautomer B,ΔH (A to B) (kcal/mol),ΔG (A to B) (kcal/mol),B at equilibrium (%)
O=C(S)C1CCCCC1,OC(S)=C1CCCCC1,16.9,16.6,<1
O=C(S)C1CCCCC1,OC(=S)C1CCCCC1,4.3,4.7,<1
O=C(S)c1ncno1,OC(=S)c1ncno1,4.4,4.8,<1
O=C(c1c([N+](=O)[O-])cc(O)c2ccoc12)C(F)(F)F,O=C1C=C([N+](=O)[O-])C(C(=O)C(F)(F)F)c2occc21,14.8,14.3,<1
O=C(c1c([N+](=O)[O-])cc(O)c2ccoc12)C(F)(F)F,O=C1C=C([N+](=O)[O-])C(=C(O)C(F)(F)F)c2occc21,18.3,18.8,<1
O=C(c1c([N+](=O)[O-])cc(O)c2ccoc12)C(F)(F)F,O=C1CC([N+](=O)[O-])=C(C(=O)C(F)(F)F)c2occc21,14.6,14.0,<1
O=C(c1c[nH]cn1)N1CCCSC1,O=C(C1C=NC=N1)N1CCCSC1,19.9,19.7,<1
O=C(c1c[nH]cn1)N1CCCSC1,O=C(c1cnc[nH]1)N1CCCSC1,-0.2,-0.1,55
O=C(c1c[nH]cn1)N1CCCSC1,OC(=C1C=NC=N1)N1CCCSC1,20.1,20.2,<1
O=C(c1cc[nH]c1)c1cccs1,OC(=C1C=CN=C1)c1cccs1,23.0,23.0,<1
O=C(c1cc[nH]c1)c1cccs1,O=C(c1cccs1)C1C=CN=C1,21.6,21.3,<1
O=C(c1ccc(C(=O)C(F)F)cc1)c1ccoc1,O=C(c1ccc(C(O)=C(F)F)cc1)c1ccoc1,15.2,15.3,<1
O=C(c1cccc(OC(F)(F)F)n1)C1CCCO1,OC(=C1CCCO1)c1cccc(OC(F)(F)F)n1,0.9,1.2,12
O=C(c1ccccc1)C(CCO)c1noc(Br)n1,OCCC(=C(O)c1ccccc1)c1noc(Br)n1,3.6,3.5,<1
O=C(c1ccccc1)C(CCO)c1noc(Br)n1,O=C(C(CCO)=C1N=C(Br)ON1)c1ccccc1,20.5,20.8,<1
O=C(c1ccccc1)C(F)c1cn[nH]n1,OC(=C(F)c1cn[nH]n1)c1ccccc1,3.2,3.7,<1
O=C(c1ccccc1)C(F)c1cn[nH]n1,O=C(c1ccccc1)C(F)c1cnn[nH]1,4.1,4.3,<1
O=C(c1ccccc1)C(F)c1cn[nH]n1,O=C(C(F)=C1C=NNN1)c1ccccc1,24.4,25.0,<1
O=C(c1ccccc1)C(F)c1cn[nH]n1,OC(=C(F)c1cnn[nH]1)c1ccccc1,9.5,9.7,<1
O=C(c1ccccc1F)C1CC2CCCC2N1,OC(=C1CC2CCCC2N1)c1ccccc1F,6.4,5.9,<1
O=C(c1ccnnn1)C1COCN1,OC(C1=NCOC1)=C1C=CN=NN1,3.3,2.8,<1
O=C(c1ccnnn1)C1COCN1,OC(=C1COCN1)c1ccnnn1,3.1,3.4,<1
O=C(c1ccnnn1)C1COCN1,O=C(C1=CC=NNN1)C1=NCOC1,17.4,16.8,<1
O=C(c1ccnnn1)C1COCN1,OC(C1=NCOC1)=C1C=CNN=N1,1.8,1.3,10
O=C(c1cnnnc1)C(c1ccccc1)c1cnccn1,OC(=C(c1ccccc1)c1cnccn1)c1cnnnc1,-4.6,-3.8,>99
O=C(c1cnnnc1)C(c1ccccc1)c1cnccn1,O=C(C(=C1C=NC=CN1)c1ccccc1)c1cnnnc1,-0.1,0.6,25
My uncle killed himself; he was a million dollars in debt with the IRS. He had other issues too, obviously. He had depression. People feel overwhelmed, isolated, afraid when you have any money issues, that’s why I think it’s good to talk about it and the bad parts of being in debt. I’ve been in debt for health stuff where they’re calling you all the time, telling you that you’re worthless in every sort of way.
I have people who represent me now, who are paid negotiators, that is their skill, that is their joy in life, but what I can do as a brain-dead megaphone, as they say, or as George Saunders says [laughs], I can at least share what I’m being paid. Share what all the openers are being paid, what the costs of the venue are. I make less than some people, more than somebody else. It could go down, it could go up. It doesn’t really matter, but I think the openness about it is helpful to me because I’m having one of those moments where my business has made a lot more money in the past several years. Getting a television show [Netflix’s Lady Dynamite] for me was like winning a lottery.
How are you carrying this over into your stand-up?
I experimented with telling people how much I’m earning at shows. [Laughs.]
What!? Really? Like how much you got paid for the show you’re doing to that audience?
Yeah, for the show yeah! Let me see, I was at Brea. I got 85/15 door split and I want to say a $2,000 guarantee. It was a Sunday night show. I paid the opener $600. I want to say, after that, I net around, after taxes and commissions, $3,000. Yeah, again, it’s less than others, more than others. It’s just super interesting. It’s fun. My husband and I have a ten-year-old car. We don’t live high on the hog. We own our house outright. We don’t have any debt and we have a credit card we pay off every time we spend anything on it. Or I often prepay our American Express, 2,000 grand a month so that we’re never in debt. It’s fun.
Do you think by your next special you’ll have a lot of money-related material?
[a table of results, not part of this page]
=====
**Computed reaction energies (isolated molecules, 298.15 K, from a machine-learned potential, ±0.6 kcal/mol)**

reaction                                      type                                     reaction enthalpy (kcal/mol)  Gibbs energy of reaction (kcal/mol)
CNC(=O)OCCl + O ⇌ CNC(=O)OCO + Cl             exchange of chlorine for hydroxyl        -4.3                          -3.3
CNC(=O)OCCl + ClCl ⇌ O=C(NCCl)OCCl + Cl       chlorination of a saturated carbon       -30.9                         -29.6
CNC(=O)OCCl + O ⇌ CNC(=O)O + OCCl             hydrolysis of the C(=O)-O bond           -0.7                          -2.0
CNC(=O)OCCl + ClCl ⇌ CNC(=O)OC(Cl)Cl + Cl     chlorination of a saturated carbon       -27.1                         -26.7
C=CC1COC(S)C1 + C=CC=C ⇌ SC1CC(C2CC=CCC2)CO1  Diels-Alder reaction with 1,3-butadiene  -39.5                         -24.5
C=CC1COC(S)C1 + O ⇌ CC(O)C1COC(S)C1           addition of water to the C=C bond        -12.4                         -1.1
C=CC1COC(S)C1 + [H][H] ⇌ CCC1COC(S)C1         hydrogenation of the C=C bond            -30.0                         -21.3
C=CC1COC(S)C1 + O ⇌ OCCC1COC(S)C1             addition of water to the C=C bond        -7.9                          3.2

* * *

## Computed bond dissociation enthalpies (isolated molecules, 298.15 K, ±2 kJ/mol)

### CC(Br)CCC1CC1

bond	radicals formed	bond dissociation enthalpy (kJ/mol)
C-C	methyl radical, [CH3] + Br[CH]CCC1CC1	374.3
C-Br	C[CH]CCC1CC1 + bromine atom, [Br]	299.8
C-C	C[CH]Br + [CH2]CC1CC1	373.5
C-C	[CH2]C(C)Br + [CH2]C1CC1	354.5
C-C	[CH2]CC(C)Br + [CH]1CC1	412.6
C-H	[CH2]C(Br)CCC1CC1 + hydrogen atom, [H]	415.2
C-H	C[C](Br)CCC1CC1 + hydrogen atom, [H]	406.7
C-H	CC(Br)[CH]CC1CC1 + hydrogen atom, [H]	400.1
C-H	CC(Br)C[CH]C1CC1 + hydrogen atom, [H]	404.3
C-H	CC(Br)CC[C]1CC1 + hydrogen atom, [H]	441.8
C-H	CC(Br)CCC1[CH]C1 + hydrogen atom, [H]	455.7

### CNC1(CO)CCCN1

bond	radicals formed	bond dissociation enthalpy (kJ/mol)
C-N	methyl radical, [CH3] + [NH]C1(CO)CCCN1	341.4
C-N	C[NH] + OC[C]1CCCN1	333.6
C-C	CN[C]1CCCN1 + [CH2]O	342.1
C-O	[CH2]C1(NC)CCCN1 + hydroxyl radical, [OH]	410.6
C-H	[CH2]NC1(CO)CCCN1 + hydrogen atom, [H]	391.9
N-H	C[N]C1(CO)CCCN1 + hydrogen atom, [H]	399.6
C-H	CNC1([CH]O)CCCN1 + hydrogen atom, [H]	392.2
O-H	CNC1(C[O])CCCN1 + hydrogen atom, [H]	446.0
C-H	CNC1(CO)[CH]CCN1 + hydrogen atom, [H]	409.3
C-H	CNC1(CO)C[CH]CN1 + hydrogen atom, [H]	407.7
C-H	CNC1(CO)CC[CH]N1 + hydrogen atom, [H]	383.0
N-H	CNC1(CO)CCC[N]1 + hydrogen atom, [H]	393.2

### CCc1nc(C#N)co1

bond	radicals formed	bond dissociation enthalpy (kJ/mol)
C-C	methyl radical, [CH3] + [CH2]c1nc(C#N)co1	332.1
C-C	ethyl radical, [CH2]C + N#Cc1co[c]n1	479.1
C-C	CCc1n[c]co1 + [C]#N	575.3
C-H	[CH2]Cc1nc(C#N)co1 + hydrogen atom, [H]	430.3
C-H	C[CH]c1nc(C#N)co1 + hydrogen atom, [H]	366.3
C-H	CCc1nc(C#N)[c]o1 + hydrogen atom, [H]	511.8
=====
Sure, maybe I’ll have a chunk. We can only hope. However, I was in Bethlehem, Pennsylvania, at an art center that’s called SteelStacks, so it’s where they used to make steel, and I felt self-conscious about saying anything, saying, “Oh, I asked for 20 grand.” In Los Angeles for some reason that doesn’t seem like a big amount of money, because there’s such a disparity there. But I don’t know, Middle America it seems like, “Fuck you!”
For many years, your comedy focused heavily on your relationship to your mental illness. However, following it, there seems to have a beginning, middle, and a sort of end. Do you feel it freed you up to talk about other things, like money?
Yeah, yeah. Move on to something else if that’s not something to talk about anymore. I feel really stable. Obviously it’s a cause that’s really important to me and hopefully I won’t be mad at myself if I ever got ill again, knock on wood, but yeah, talk about something else! If that affects the income of Bamfoo Co. Inc. then that’s okay. It’s okay. ’Cause I’ve only got one life. Especially now that I want to live it!
Season two of Lady Dynamite, the series starring and inspired by Maria Bamford premieres on Netflix on November 10.